How Far Today Has Any Living Person Gone Through The Entrance Of Hades

I consider myself to be a nice person with good morals.I don't believe in God does that mean I'm going to hell?

no, hell doesn't actually exist.

Can a soul enter in another living person?

After death, the souls will take new body based on karma . the soul enters the pregnant woman in 5th or 6th month.Though there will be a threshold period up to 13days max for the soul to fly around free before taking new body.During this time soul would be watching their family and friends. But can't do action.Some unhappy souls can still get into another living weak human being. So 2 souls in one body, but this can happen for shorter duration only.God is one. He is the father of all souls (we are brothers) in the world, Supreme soul (point of light present in soul world(Silence) - Golden reddish region above universe). He is called as Shiva, Allah, Jehovah etc. Souls are immortal comes down to earth to play its role in drama cycle. Soul a tiny star, present in the center of the forehead can experience a connection with the Supreme Soul by thoughts.Golden Age (Satyuga):( Heaven1) Only 900000 souls to start with. All are Soul Consciousness & happy, have the Power to adjust, tolerate, discriminate, judge, face, Pack-up, Withdraw, Co-operate. Everything (house, dress, flights, roads etc) is made up of gold here. No lust, anger, greed, attachment and ego. Child were born through transfer of soul power.Silver Age (Thretha yuga):( Heaven2) It is similar to Golden age, but gold is replaced by Silver. The people who lived in Golden age and Silver age are called Deities.People are worshipping them, but they are also living among them after rebirth.Also weather is not too cold or hot. Heaven (1 Kingdom, 1 religion, 1 language, Max population : 330000000) is the Gods gift to good souls .Copper Age (Dwabara yuga) and IRON Age (Kaliyuga) - Hell : Soul conscious to body conscious. Peoples sin (actions out of lust, Anger,greed, attachment,ego etc) converts heaven to hell, The soul loses its purity and experience sorrow.The peoples from heaven also take part after rebirth(status based on karma). Many languages, Many religions.God comes to earth in old body and makes (3300 million) people worthy to live in heaven through spritual knowledge (remaining souls will be resting in soul world, will play its part at allotted time and also powerful in first few births) .End of world through destuction - All souls go back to soul world and the same drama repeats again.God - Bhagvad gita - Brahmakumaris

If you found the entrance to Hell and were allowed to go in and out as you pleased, would you do it?

In Buddhism, there is a story of a man who has just this ability.This is Ksitigarbha, known as “The Bodhisattva of Hell”. According to the legends told about him, he has taken a vow not to obtain ultimate wakening and become a Buddha until all of hell is empty.With his rod he pries open the gates of hell, and with his gem he lights the darkness within it. Using his powers, he rescues people from the depths of hell and helps them reincarnate into a better world.Which brings me to my answer. If hell actually exists, I’d no doubt find some people I don’t think should be there, especially for eternity. I’d no doubt try to do what this Bodhisattva set out to do.

Entrance to Hell on Earth?

I've heard of these caves that when you travel deep enough to them it sounds like people are talking. They are nicknamed the "Entrance to Hell" because of these voices. Does anyone know where these might be and can anyone give me research sites or references? At this point anything that will actually be useful would be appreciated......
thank you!

Why would innocent people go to hell?

I just don't get this Christian belief. Christianity says that those who are not Christian and do not believe in God, Jesus, and the Holy Spirit go to hell. Now I remind you, hell is infinite, so an eternity of torture for people who don't believe in this. But there are millions of people all around the world who have never even heard of Christianity. All over Africa, there are people who have never been presented with Christian beliefs, and would have no way to take up these beliefs. You seriously can't be telling me that all of these people deserve to be tortured for all eternity. Christians, if you have an explanation to this, enlighten me. Other theists, does your religion have this type of belief? If so, does it make sense to you? Atheists, what are your thoughts on this logic?

What are the names of Cerberus's individual heads?

In Greek mythology, Cerberus or Kerberos (Greek Κέρβερος, Kerberos, "demon of the pit") was the hound of Hades, a monstrous three-headed dog (sometimes said to have 50 or 100 heads) called a hellhound. Cerberus guarded the gate to Hades and ensured that spirits of the dead could enter, but none could exit (additionally, no living person was to come into Hades). Among his siblings are Chimera and the Hydra. He is the offspring of Echidna and Typhon.

He was overcome several times:

-- calculated results --
+++
## Relaxed crystal structures (calculated, ±0.05 eV/atom)

### ErCd6
Space group Immm (No. 71), 168 atoms in the conventional cell
Cell: a = 15.283 Å, b = 15.300 Å, c = 15.565 Å
Er ×8 at 0.2009 0.5000 0.3072; neighbours 17 Cd at 3.27–3.61 Å
Er ×8 at 0.0000 0.8085 0.3035; neighbours 16 Cd at 3.21–3.58 Å
Er ×8 at 0.1857 0.2977 0.0000; neighbours 16 Cd at 3.18–3.63 Å
Cd ×16 at 0.3388 0.6607 0.3348; neighbours 7 Cd at 2.88–3.04 Å, 3 Er at 3.27–3.34 Å
Cd ×8 at 0.1521 0.5000 0.0940; neighbours 9 Cd at 2.77–3.14 Å, 3 Er at 3.40–3.46 Å
Cd ×8 at 0.0000 0.5944 0.3465; neighbours 9 Cd at 2.78–3.16 Å, 3 Er at 3.34–3.45 Å
Cd ×8 at 0.9026 0.8430 0.5000; neighbours 9 Cd at 2.79–3.14 Å, 3 Er at 3.39–3.44 Å
Cd ×8 at 0.4046 0.5000 0.2400; neighbours 7 Cd at 2.71–3.04 Å, 3 Er at 3.28–3.34 Å
Cd ×8 at 0.0000 0.7776 0.0903; neighbours 6 Cd at 2.81–3.07 Å, 3 Er at 3.35–3.37 Å
Cd ×8 at 0.7371 0.5945 0.5000; neighbours 8 Cd at 2.89–3.00 Å, 3 Er at 3.21–3.46 Å
Cd ×4 at 0.5000 0.5000 0.0880; neighbours 9 Cd at 2.74–3.21 Å, 2 Er at 3.38 Å
Cd ×4 at 0.5000 0.0993 0.5000; neighbours 9 Cd at 3.04–3.34 Å, 2 Er at 3.25 Å
Cd ×4 at 0.4029 0.0000 0.0000; neighbours 9 Cd at 2.92–3.23 Å, 2 Er at 3.40 Å
Cd ×4 at 0.3098 0.5000 0.0000; neighbours 10 Cd at 2.79–3.21 Å, 2 Er at 3.63 Å
Cd ×4 at 0.0000 0.5000 0.1912; neighbours 10 Cd at 2.77–3.34 Å, 2 Er at 3.56 Å
Cd ×4 at 0.0000 0.6874 0.5000; neighbours 10 Cd at 2.78–3.23 Å, 2 Er at 3.58 Å
Cd ×16 at 0.2948 0.6229 0.1558; neighbours 7 Cd at 2.84–3.08 Å, 3 Er at 3.18–3.37 Å
Cd ×16 at 0.8872 0.6601 0.1987; neighbours 8 Cd at 2.89–3.45 Å, 3 Er at 3.27–3.35 Å
Cd ×16 at 0.8409 0.6971 0.6181; neighbours 7 Cd at 2.89–3.05 Å, 3 Er at 3.21–3.37 Å
Cd ×8 at 0.4103 0.5000 0.4140; neighbours 7 Cd at 2.68–2.99 Å, 1 Er at 3.61 Å
Volume 151.7 Å³ per formula unit, formation energy -0.196 eV/atom

### AlH3O3
Space group Cm (No. 8), 28 atoms in the conventional cell
Cell: a = 4.864 Å, b = 8.874 Å, c = 4.673 Å, β = 90.28 °
Al ×4 at 0.9806 0.3369 0.0014; neighbours 6 O at 1.87–1.92 Å
H ×4 at 0.9221 0.1105 0.7277; neighbours 1 O at 0.96 Å
H ×2 at 0.8983 0.5000 0.5875; neighbours 1 O at 0.97 Å
H ×4 at 0.7029 0.2782 0.4088; neighbours 1 O at 0.97 Å
H ×2 at 0.3180 0.5000 0.2439; neighbours 1 O at 0.97 Å
O ×4 at 0.7970 0.1914 0.7688; neighbours 1 H at 0.96 Å, 2 Al at 1.91 Å
O ×2 at 0.3300 0.0000 0.7824; neighbours 1 H at 0.97 Å, 2 Al at 1.92 Å
O ×4 at 0.6614 0.3154 0.2178; neighbours 1 H at 0.97 Å, 2 Al at 1.87–1.90 Å
O ×2 at 0.1208 0.5000 0.2166; neighbours 1 H at 0.97 Å, 2 Al at 1.89 Å
Volume 50.4 Å³ per formula unit, formation energy -1.977 eV/atom

### V3O4F2
Space group P2_1 (No. 4), 18 atoms in the conventional cell
Cell: a = 5.490 Å, b = 4.571 Å, c = 7.545 Å, β = 94.04 °
V ×2 at 0.7474 0.4980 0.5000; neighbours 4 O at 1.96–2.01 Å, 2 F at 2.03 Å
V ×2 at 0.0761 0.4495 0.8395; neighbours 4 O at 1.73–2.06 Å, 2 F at 2.07–2.09 Å
V ×2 at 0.4255 0.5298 0.1640; neighbours 4 O at 1.89–2.00 Å, 2 F at 2.06 Å
O ×2 at 0.9492 0.8096 0.3919; neighbours 3 V at 1.86–2.01 Å
O ×2 at 0.4510 0.6886 0.3971; neighbours 3 V at 1.90–1.98 Å
O ×2 at 0.6295 0.8076 0.0628; neighbours 3 V at 1.85–1.99 Å
O ×2 at 0.1201 0.7175 0.0595; neighbours 3 V at 1.73–2.06 Å
F ×2 at 0.2743 0.7951 0.7393; neighbours 3 V at 2.03–2.09 Å
F ×2 at 0.7867 0.7044 0.7385; neighbours 3 V at 2.03–2.07 Å
Volume 94.4 Å³ per formula unit, formation energy -2.709 eV/atom

### Li2Fe3TiO8
Space group R-3m (No. 166), 42 atoms in the conventional cell
Cell: a = 5.873 Å, c = 14.401 Å
+++

Hercules' final labour was to capture Cerberus, which he did by wrestling it into submission.
Orpheus used his musical skills to lull Cerberus to sleep.
Hermes put him to sleep with water from the river Lethe.
In Roman mythology, the Sybil of Cumae lulled Cerberus to sleep with drugged honeycakes in order to permit Aeneas fuller entry to the underworld.
In a Greek tale, Psyche also lulled Cerberus to sleep with drugged honeycakes.
In The Inferno, Cerberus punishes the gluttons and is passed by Virgil and Dante due to Virgil throwing him a body part of one of Cerberus' victims.
In the Greek Oracle of the Dead at Cumae in southern Italy, the recently excavated subterranean shrine was found to contain chains fixed to the wall for three large dogs before the entrance to the shrine of Hades and Persephone. The three dogs would have represented Cerberus in this ancient temple.

This is the best I could find. I dont think the heads were named. Also it is not for certain that there were only 3.

Can one seek asylum in Canada if his/her aunt has vowed to make their life a living hell as long as the person lives in their country of birth?

No, that situation wouldn’t meet the criteria for claiming asylum. Canada uses the same criteria as the UNHCR. Family disputes are not included in the UNHCR definition. The logical answer is to move away from the aunt, which should be possible without leaving the country.A valid claim would be - for example - a government initiated campaign to arrest and kill all members of a particular ethnic group.Also, individuals cannot self-nominate as refugees and then apply to Canada. They need to be sponsored as refugees, ideally by the UNHCR.Individuals who illegally cross the border and then claim refugee status are not automatically allowed to stay in Canada. Check this link for more details on what is required.Resettle in Canada as a refugee

Did anyone ever escape the underworld?

I'm not sure about any who died and came back off the top of my head. Theseus went to the underworld I know and Heracles let him go. Persephone (Spring) I suppose depending on which version you read was "dead" for six months out of the year while she was in the underworld with her husband. Orpheus went to the underworld to bring his dead wife back with him, which Persephone allowed but he looked back at the entrance to the surface (which he wasn't supposed to do) and again depending on which version you read she was unable to return to the living because she was some zombie essentially, he defied a goddess and his wife was just "returned" to the underworld etc.

-- simulation data --
____________
Relaxed crystal structure (calculated, ±0.05 eV per atom)

### La18Co28In3
Space group I4/mmm (No. 139), 98 atoms in the conventional cell
Cell: a = 14.247 Å, c = 9.816 Å
La ×4 at 0.5000 0.0000 0.5000; neighbours 16 Co at 3.12–3.20 Å, 6 La at 3.65–4.91 Å
La ×8 at 0.5000 0.2717 0.5000; neighbours 8 Co at 2.95–3.48 Å, 9 La at 3.59–4.91 Å, 2 In at 3.61 Å
La ×16 at 0.3376 0.3376 0.7621; neighbours 8 Co at 2.98–3.69 Å, 2 In at 3.42–4.02 Å, 9 La at 3.49–5.14 Å
La ×8 at 0.2439 0.0000 0.5000; neighbours 8 Co at 2.93–3.66 Å, 1 In at 3.47 Å, 9 La at 3.49–4.91 Å
In ×2 at 0.5000 0.5000 0.0000; neighbours 2 In at 3.33 Å, 12 La at 3.47–4.02 Å
In ×4 at 0.0000 0.0000 0.1603; neighbours 2 In at 3.15–3.33 Å, 8 La at 3.42–3.61 Å
Co ×32 at 0.3560 0.8505 0.6243; neighbours 5 Co at 2.40–2.47 Å, 5 La at 2.93–3.20 Å
Co ×16 at 0.5000 0.1356 0.2495; neighbours 6 Co at 2.40–2.73 Å, 6 La at 2.99–3.69 Å
Co ×8 at 0.2563 0.2563 0.5000; neighbours 4 Co at 2.41 Å, 8 La at 3.01–3.66 Å
Volume 996.2 Å³ per formula unit, formation energy -5.30 eV per formula unit

---

BaLaMnInO6 polymorphs (±6 kJ/mol)

A) Pnc2, 129.2 Å³ per formula unit, relative energy 0.0 kJ/mol
   Ba: 12 O at 2.69–3.11 Å
   La: 12 O at 2.35–3.38 Å
   Mn: 6 O at 1.82–2.25 Å
   In: 6 O at 2.09–2.17 Å
   O: 0 to 2 Mn at 1.82–2.25 Å, 0 to 4 La at 2.35–3.38 Å, 0 to 4 Ba at 2.69–3.11 Å, 0 to 2 In at 2.09–2.17 Å
B) F-43m, 144.0 Å³ per formula unit, relative energy 497.8 kJ/mol
   Ba: 12 O at 2.95 Å
   La: 6 O at 2.30 Å
   Mn: 6 O at 1.86 Å
   In: 12 O at 2.95 Å
   O: 1 Mn at 1.86 Å, 1 La at 2.30 Å, 2 Ba at 2.95 Å, 2 In at 2.95 Å
C) F-43m, 126.6 Å³ per formula unit, relative energy 9.2 kJ/mol
   Ba: 12 O at 2.82 Å
   La: 12 O at 2.82 Å
   Mn: 6 O at 1.89 Å
   In: 6 O at 2.10 Å
   O: 1 Mn at 1.89 Å, 1 In at 2.10 Å, 2 La at 2.82 Å, 2 Ba at 2.82 Å

---

Na3LaInP3O12 polymorphs (±7 meV/atom)

A) P1, 264.8 Å³ per formula unit, relative energy 6 meV/atom; a = 9.025 Å, b = 9.179 Å, c = 12.788 Å, α = 89.6 °, β = 89.6 °, γ = 90.0 °
   Na: 5 to 9 O at 2.20–3.01 Å
   La: 8 O at 2.22–3.06 Å
   In: 6 O at 2.04–2.26 Å
   P: 4 O at 1.50–1.58 Å
   O: 1 P at 1.50–1.58 Å, 0 to 3 Na at 2.20–3.01 Å, 0 to 2 La at 2.22–3.06 Å, 0 to 1 In at 2.04–2.26 Å
B) P1, 264.1 Å³ per formula unit, relative energy 0 meV/atom; a = 9.031 Å, b = 9.144 Å, c = 22.048 Å, α = 89.9 °, β = 89.7 °, γ = 60.5 °
   Na: 5 to 8 O at 2.19–3.05 Å
   La: 7 to 8 O at 2.22–3.29 Å
   In: 6 O at 2.04–2.24 Å
   P: 4 O at 1.51–1.58 Å
   O: 1 P at 1.51–1.58 Å, 0 to 2 La at 2.22–3.29 Å, 0 to 3 Na at 2.19–3.05 Å, 0 to 1 In at 2.04–2.24 Å

---

La2Ni2In polymorphs (±3 kJ/mol)

1) Pbam, 113.8 Å³ per formula unit, relative energy 0.0 kJ/mol
   La: 6 Ni at 2.93–3.05 Å, 4 In at 3.37 Å, 7 La at 3.87–4.04 Å
   La: 6 Ni at 2.98–3.08 Å, 4 In at 3.46 Å, 7 La at 3.87–4.04 Å
   In: 3 Ni at 2.90–3.07 Å, 8 La at 3.37–3.47 Å
   Ni: 2 Ni at 2.45–2.52 Å, 1 In at 2.90 Å, 6 La at 2.96–3.08 Å
   Ni: 1 Ni at 2.52 Å, 6 La at 2.93–3.05 Å, 2 In at 2.95–3.07 Å
2) P4/mbm, 112.3 Å³ per formula unit, relative energy 2.6 kJ/mol
   La: 6 Ni at 2.93–3.01 Å, 4 In at 3.41 Å, 7 La at 3.83–3.95 Å
   In: 4 Ni at 3.04 Å, 8 La at 3.41 Å
   Ni: 1 Ni at 2.55 Å, 6 La at 2.93–3.01 Å, 2 In at 3.04 Å

---

Relaxed crystal structure (±0.05 eV/atom)

La3In
Space group Pm-3m (No. 221), 4 atoms in the conventional cell
Cell: a = 5.038 Å
La ×3 at 0.5000 0.5000 0.0000
In ×1 at 0.0000 0.0000 0.0000
Volume 127.9 Å³ per formula unit, formation energy -0.352 eV/atom
Same arrangement of atoms: Th3U, Cs3Pt, Pm3Ge, Th3Pb

---
____________
The text goes on here.

What magic item does Hades have? What are it's powers?

Hades sits on a throne made of ebony, and carries a scepter. He also has a helmet, given to him by the Cyclopes, which can make him invisible. Hades rules the dead, assisted by various (demonic) helpers, such as Thanatos and Hypnos, the ferryman Charon, and the hound Cerberus.

Hades possesses the riches of the earth, and is thus referred to as 'the Rich One'. Possibly also because -- as Sophocles writes -- 'the gloomy Hades enriches himself with our sighs and our tears'.